Which 3 functionalist studies give a reason for ethnic inequalities?
Value Consensus --> Parsons
Meritocracy --> Parsons
Assimilation --> Patterson
Functionalists generally do not recognise ethnic inequalities. They claim that any problems that occur are part of the natural process of ethnic minorities adjusting to the norms and values of British society.
Name the 3 New Right studies that give reasons for social inequalities:?
(simulation data from elsewhere)
Crystal structures (computed, ±0.05 eV per atom)

### Sr4Al6TeO12
Space group I-43m (No. 217), 46 atoms in the conventional cell
Cell: a = 9.355 Å
Sr ×8 at 0.7058 0.7058 0.7058; neighbours 6 O at 2.50–2.90 Å, 1 Te at 3.33 Å
Al ×12 at 0.7500 0.5000 0.0000; neighbours 4 O at 1.74 Å
Te ×2 at 0.5000 0.5000 0.5000; neighbours 4 Sr at 3.33 Å
O ×24 at 0.1566 0.5361 0.8434; neighbours 2 Al at 1.74 Å, 2 Sr at 2.50–2.90 Å
Volume 409.4 Å³ per formula unit, formation energy -77.15 eV per formula unit

### Tm2Sc3Si4
Space group Pnma (No. 62), 36 atoms in the conventional cell
Cell: a = 6.992 Å, b = 13.813 Å, c = 7.306 Å
Tm ×8 at 0.5096 0.9046 0.6767; neighbours 7 Si at 2.88–3.24 Å, 7 Sc at 3.38–3.85 Å, 4 Tm at 3.66–4.27 Å
Sc ×4 at 0.6617 0.2500 0.0044; neighbours 6 Si at 2.73–3.01 Å, 4 Sc at 3.18 Å, 4 Tm at 3.38 Å
Sc ×8 at 0.8294 0.3749 0.6759; neighbours 6 Si at 2.70–2.85 Å, 5 Sc at 3.18–3.66 Å, 5 Tm at 3.47–3.85 Å
Si ×4 at 0.5320 0.2500 0.6123; neighbours 1 Si at 2.52 Å, 6 Sc at 2.72–3.01 Å, 2 Tm at 3.02 Å
Si ×4 at 0.7868 0.2500 0.3686; neighbours 1 Si at 2.52 Å, 4 Sc at 2.78–2.85 Å, 4 Tm at 2.92–2.99 Å
Si ×8 at 0.6605 0.4612 0.9659; neighbours 1 Si at 2.54 Å, 4 Sc at 2.70–2.93 Å, 4 Tm at 2.88–3.24 Å
Volume 176.4 Å³ per formula unit, formation energy -7.83 eV per formula unit

### PbNd2Si2Se8
Space group Cc (No. 9), 52 atoms in the conventional cell
Cell: a = 15.812 Å, b = 9.312 Å, c = 10.456 Å, β = 118.34 °
Nd ×4 at 0.6568 0.9018 0.2507; neighbours 8 Se at 2.91–3.17 Å
Nd ×4 at 0.5005 0.4433 0.2437; neighbours 8 Se at 2.89–3.28 Å
Si ×4 at 0.4107 0.7358 0.9790; neighbours 4 Se at 2.25–2.29 Å
Si ×4 at 0.5897 0.2373 0.0206; neighbours 4 Se at 2.26–2.28 Å
Pb ×4 at 0.3339 0.9195 0.2585; neighbours 8 Se at 2.92–3.74 Å
Se ×4 at 0.4316 0.9547 0.0839; neighbours 1 Si at 2.26 Å, 2 Pb at 2.92–3.22 Å, 1 Nd at 3.17 Å
Se ×4 at 0.5621 0.6470 0.0567; neighbours 1 Si at 2.29 Å, 3 Nd at 3.02–3.19 Å
Se ×4 at 0.8258 0.0904 0.0480; neighbours 1 Si at 2.25 Å, 2 Nd at 2.89–2.99 Å, 1 Pb at 3.74 Å
Se ×4 at 0.5878 0.0071 0.9514; neighbours 1 Si at 2.26 Å, 2 Nd at 2.91–2.95 Å, 1 Pb at 3.60 Å
Se ×4 at 0.4407 0.3320 0.9289; neighbours 1 Si at 2.26 Å, 1 Pb at 2.94 Å, 2 Nd at 3.14–3.28 Å
Se ×4 at 0.1686 0.8730 0.9298; neighbours 1 Si at 2.28 Å, 2 Nd at 2.98–3.12 Å, 1 Pb at 3.21 Å
Se ×4 at 0.3320 0.7363 0.7319; neighbours 1 Si at 2.27 Å, 2 Nd at 3.10–3.14 Å, 1 Pb at 3.22 Å
Se ×4 at 0.6597 0.2399 0.2669; neighbours 1 Si at 2.27 Å, 2 Nd at 3.07–3.15 Å, 1 Pb at 3.26 Å
Volume 338.8 Å³ per formula unit, formation energy -15.52 eV per formula unit

### RbLa2C6N6ClO6
Space group P6_3/m (No. 176), 44 atoms in the conventional cell
Cell: a = 6.762 Å, c = 14.466 Å
Rb ×2 at 0.3333 0.6667 0.7500; neighbours 6 O at 2.94 Å, 6 N at 3.72 Å, 3 Cl at 3.90 Å
La ×4 at 0.6667 0.3333 0.5511; neighbours 6 O at 2.59–2.61 Å, 3 N at 2.73 Å, 1 Cl at 2.88 Å
C ×12 at 0.1678 0.2135 0.5965; neighbours 1 O at 1.29 Å, 2 N at 1.34 Å
N ×12 at 0.2222 0.0466 0.5998; neighbours 2 C at 1.34 Å, 1 La at 2.73 Å, 1 Rb at 3.72 Å
Cl ×2 at 0.6667 0.3333 0.7500; neighbours 2 La at 2.88 Å, 3 Rb at 3.90 Å
O ×12 at 0.3362 0.4168 0.5839; neighbours 1 C at 1.29 Å, 2 La at 2.59–2.61 Å, 1 Rb at 2.94 Å
Volume 286.4 Å³ per formula unit, formation energy -30.68 eV per formula unit

### Mg3Ta
Space group Pm-3m (No. 221), 4 atoms in the conventional cell
Cell: a = 4.273 Å
Mg ×3 at 0.0000 0.0000 0.5000; neighbours 4 Ta at 3.02 Å, 8 Mg at 3.02 Å
Ta ×1 at 0.5000 0.5000 0.5000; neighbours 12 Mg at 3.02 Å
Back to the page.
The Bell Curve --> Murray
The Underclass --> Murray
Triple Quandary Theory --> Sewell
The New Right theory can be seen as a modern, conservative extension of the functionalist theory. They argue that any inequalities faced by ethnic minorities are due to the actions and values of the individuals themselves.
Who believes that value consensus (sharing norms & values) is essential for a smooth-running society?
Parson argues that value consensus is essential for social cohesion. He found that ethnic inequalities were the cause of ethnic minorities failing to adjust to British values.
What is value consensus?
When people in a society share the same norms and values
If ethnic minorities did not dress the same, speak the same language and celebrate the same traditions it could lead to racism from the host country: Parsons (the importance of Value Consensus).
One critic of Parsons's theory around ethnic inequalities being caused by a lack of value consensus is:
Parson's theory assumes that the norms and values of the host's culture are superior. It completely ignores that the root of racism is far more complex and varied than simply a person not changing their norms and values
Why does Jacobson critic Parson's theory around Value consensus and ethnic inequalities?
Jacobson argues that many ethnic minorities do not adjust their norms and values to that of the host because they feel rejected and not accepted by the host culture. As a result, they keep their original norms and values.
Which sociologist critics Parsons's theory on value consensus and ethnic inequalities?
Parsons - if you work hard you will succeed to the best of your ability
Who argues that if ethnic minorities are not achieving as highly in areas such as education and work then it is simply due to a lack of talent and effort?
functionalists argue that if ethnic minorities are not achieving as highly in areas such as education and work then it is simply due to a lack of talent and effort - Parsons
Who argues that both sides should be able to adapt / assimilate to the new situation and the host's norms and values to ensure value consensus and social solidarity?
Patterson believed that eventually, ethnic minorities would have to assimilate into British culture. Meaning that they would have become completely absorbed into their host's culture and mainly forget their original culture.
Patterson argues that ethnic inequalities still exist in society because ethnic minorities have failed to assimilate to the norms and values of British culture.
Solomos & Back argue that assimilation does not lead to a decline in ethnic inequalities. Even if an ethnic minority changes their norms and values it doesn't mean they won't be a victim of racism. (critic of Pattersons theory)
Murray - claims that a significant part of the underclass is black youths who have grown up in single-parent families with mothers who did not have jobs and relied on benefits
(Murray and the underclass)Values of illegitimate families and deviant behaviours as well as a reliance on the state are passed down to black children. The high rates of poverty among black people are caused by their own poor values. Not racism or other structural reasons.
Murray's theory of the underclass places blame on them rather than seeing them as victims of prejudiced society. He also fails to see economic divisions that disadvantage this group and what is keeping them in the “underclass” is not having enough money to lift them out of poverty (poverty trap)
Sewell - black boys lack positive male role models. This makes them more susceptible to peer pressure which leads to negative gang behaviour.
The lack of role models for black boys leads them to be more susceptible to peer pressure leading them to turn to gangs. The media reinforces this through stereotypes in black rap culture (guns and sexual conquests). Sewells theory can be used to explain the high rates of imprisonment of Afro-Caribbean boys. (meaning that ethnic inequalities are due to a lack of role models)